____________
## Enthalpies of isomers, calculated (gas phase, 298.15 K)

### C7H12N2O2 (±0.9 kJ/mol)

isomer: enthalpy above the lowest of these (kJ/mol)
- C=CCNC(=O)[C@H](N)[C@@H]1CO1: 4
- C=CCNC(=O)[C@H](N)[C@H]1CO1: 0

### C9H7FN2O2 (±1 kJ/mol)

- O=[N+]([O-])/C=C\C=N/c1ccc(F)cc1: 24
- O=[N+]([O-])/C=C/C=N\c1ccc(F)cc1: 13
- O=[N+]([O-])/C=C\C=N\c1ccc(F)cc1: 7
- O=[N+]([O-])/C=C/C=N/c1ccc(F)cc1: 0

### C10H12O3S2 (±3 kJ/mol)

- CS(=O)(=O)[C@H]1CC[C@@H](c2cccs2)C1=O: 63
- CSCC(=O)c1cccc(S(C)(=O)=O)c1: 63
- CSc1cccc(C(=O)CS(C)(=O)=O)c1: 56
- CC(=O)OCSSCOc1ccccc1: 36
- CS(=O)(=O)c1cc2c(cc1O)CCSC2: 20
- COc1ccc(CSSCC(=O)O)cc1: 0
____________

Keep only the lines above with "these".

isomer: enthalpy above the lowest of these (kJ/mol)

NVIC 01-15 clarifies issues raised to all involved
The United States Coast Guard finalized its NVIC, published earlier this year in draft form, which endeavors to provide a uniform policy interpretation of when a casualty report is and is not required. Vessel owners, operators, and crew managers should review the policy guidance to ensure that their own reporting procedures are in line with USCG interpretations.
New Developments
On July 21, 2015, USCG released Navigation and Vessel Inspection Circular 01-15 (“NVIC 01-15”), titled Marine Casualty Reporting Procedures Guide with Associated Standard Interpretations. The purpose of NVIC 01-15 is to clarify terminology and phrases within the regulatory context, draw attention to helpful regulatory citations, and provide concise policy interpretations to assist vessel owners/operators with the casualty reporting process.
Confusion as to which incidents constitute marine casualties and need to be reported has persisted in the marine industry for years. Unfortunately, little official guidance has been published by Coast Guard Headquarters regarding its policy interpretation of the reporting requirements. This problem has historically been further exacerbated by differing interpretations by various Coast Guard field commands and attendant inconsistent enforcement actions.
To address this problem, on January 14, 2014, the Coast Guard issued a Notice of Availability and Request for Comments (“Notice”) for the draft NVIC, which has now been finalized and published as NVIC 01-15.
According to the Coast Guard, the majority of the comments received from multiple industry segments and organizations made it clear that more detail was needed for specific types of marine casualties that had led to uncertainty in the past as to what needed to be reported (or not). As a result, several new definitions, interpretations, and common casualty scenarios were added to NVIC 01-15.
NVIC 01-15 Analysis
The Coast Guard clearly elucidates its guiding principle when Rear Admiral Paul Thomas states, “[i]f there is any doubt whether an occurrence is a reportable marine casualty, the Coast Guard strongly encourages responsible industry parties to contact the nearest [Officer in Charge of Marine Inspection]…to determine an appropriate response“. NVIC 01-15 at 4.
Enclosure 1 of NVIC 01-15 provides clarification and interpretation on reporting scenarios for marine casualties. NVIC 01-15 notes that although some incidents do not rise to the level of marine casualties, they may still need to be reported to the Coast Guard as “hazardous conditions.” NVIC 01-15, Enclosure 1 at 6. This emphasizes the policy stated by Admiral Thomas that it would be prudent to report all questionable occurrences. The Coast Guard also states that compliance with the regulatory requirement to “immediately…notify” the Coast Guard means that the appropriate Command Center must be notified “as soon as reasonably practicable without delay.” Id. at 7. The Coast Guard clarifies that these requirements apply to all vessels operating within 12 nm of the U.S. coast, all tankers operating within 200 nm of the U.S. coast, and to all U.S. flag vessels no matter where they are operating.
The Coast Guard also issues industry specific interpretations for different types of commercial maritime operations. NVIC 01-15 addresses incidents involving tankers at length. Id. at 17-19. The Coast Guard also issues interpretations and policy statements related to reporting in the contexts of commercial diving, shipyards, and harbor workers. Id. 4-5.
NVIC 01-15 lists a variety of incident and occurrence scenarios and provides interpretations of regulations that have proven to be problematic for years. Specifically, the Coast Guard provides policy and interpretation for groundings, distinguishing between “intended groundings”, “unintended groundings”, and “bump and go groundings.” Id. at 9. NVIC 01-15 also provides for interpretations of key terms such as:
- A loss of main propulsion, primary steering, or any associated component or control system that reduces the maneuverability of the vessel;
- An occurrence materially and adversely affecting the vessel’s seaworthiness or fitness for service or route;
- A loss of life; and
- An injury that requires professional medical treatment (treatment beyond first aid) and, if the person is engaged or employed on board a vessel in commercial service, that renders the individual unit to perform his or her routine duties. Id., pages 10-13.
Conclusion and Recommendations |
With the publication of NVIC 01-15, the Coast Guard has finally set the benchmark in establishing industry-wide marine casualty reporting standards, with the goal of establishing uniformity in such reporting, as well as more consistency in Coast Guard enforcement, in an area which has been problematic for years. In short, the Coast Guard has essentially provided the marine industry with its “playbook” for how it will respond to casualty-related reporting incidents or failures to report. Industry stakeholders should ensure that crew and shoreside personnel are familiar with the Coast Guard’s guidance, and heed the NVIC 01-15 recommendation to contact the Coast Guard whenever in doubt to avoid Coast Guard enforcement action for a failure to report a marine casualty in accordance with the regulations as interpreted by the Coast Guard as outlined in NVIC 01-15. |
Please refer to the full text of USCG NVIC for details:
Source: Blank Rome